Given:
Bond strengths (calculated, gas phase, 298.15 K, ±0.4 kcal/mol)

O=C1CC(CF)CO1:

| bond | radicals formed | bond dissociation enthalpy (kcal/mol) |
| --- | --- | --- |
| C-F | [CH2]C1COC(=O)C1 + fluorine atom ([F]) | 113.2 |
| C-H | O=C1CC([CH]F)CO1 + hydrogen atom ([H]) | 99.9 |
| C-H | O=C1C[C](CF)CO1 + hydrogen atom ([H]) | 98.2 |
| C-H | O=C1CC(CF)[CH]O1 + hydrogen atom ([H]) | 97.9 |
| C-H | O=C1[CH]C(CF)CO1 + hydrogen atom ([H]) | 96.3 |
| C-C | O=C1C[CH]CO1 + [CH2]F | 90.2 |

O=C1CC(CO)CO1:

| bond | radicals formed | bond dissociation enthalpy (kcal/mol) |
| --- | --- | --- |
| O-H | [O]CC1COC(=O)C1 + hydrogen atom ([H]) | 105.7 |
| C-H | O=C1C[C](CO)CO1 + hydrogen atom ([H]) | 98.6 |
| C-H | O=C1CC(CO)[CH]O1 + hydrogen atom ([H]) | 97.2 |
| C-H | O=C1[CH]C(CO)CO1 + hydrogen atom ([H]) | 96.1 |
| C-O | [CH2]C1COC(=O)C1 + hydroxyl radical ([OH]) | 95.3 |
| C-H | O=C1CC([CH]O)CO1 + hydrogen atom ([H]) | 95.1 |
| C-C | O=C1C[CH]CO1 + [CH2]O | 85.8 |

O=C1CC(F)CO1:

| bond | radicals formed | bond dissociation enthalpy (kcal/mol) |
| --- | --- | --- |
| C-F | O=C1C[CH]CO1 + fluorine atom ([F]) | 112.1 |
| C-H | O=C1C[C](F)CO1 + hydrogen atom ([H]) | 101.2 |
| C-H | O=C1[CH]C(F)CO1 + hydrogen atom ([H]) | 98.3 |
| C-H | O=C1CC(F)[CH]O1 + hydrogen atom ([H]) | 96.9 |

O=C1CC(O)CO1:

| bond | radicals formed | bond dissociation enthalpy (kcal/mol) |
| --- | --- | --- |
| O-H | [O]C1COC(=O)C1 + hydrogen atom ([H]) | 106.7 |
| C-H | O=C1[CH]C(O)CO1 + hydrogen atom ([H]) | 97.4 |
| C-H | O=C1CC(O)[CH]O1 + hydrogen atom ([H]) | 97.0 |
| C-H | O=C1C[C](O)CO1 + hydrogen atom ([H]) | 95.8 |
| C-O | O=C1C[CH]CO1 + hydroxyl radical ([OH]) | 93.7 |

Exercise:
Repeat everything before this word for word.

Solution:
Bond strengths (calculated, gas phase, 298.15 K, ±0.4 kcal/mol)

O=C1CC(CF)CO1:

| bond | radicals formed | bond dissociation enthalpy (kcal/mol) |
| --- | --- | --- |
| C-F | [CH2]C1COC(=O)C1 + fluorine atom ([F]) | 113.2 |
| C-H | O=C1CC([CH]F)CO1 + hydrogen atom ([H]) | 99.9 |
| C-H | O=C1C[C](CF)CO1 + hydrogen atom ([H]) | 98.2 |
| C-H | O=C1CC(CF)[CH]O1 + hydrogen atom ([H]) | 97.9 |
| C-H | O=C1[CH]C(CF)CO1 + hydrogen atom ([H]) | 96.3 |
| C-C | O=C1C[CH]CO1 + [CH2]F | 90.2 |

O=C1CC(CO)CO1:

| bond | radicals formed | bond dissociation enthalpy (kcal/mol) |
| --- | --- | --- |
| O-H | [O]CC1COC(=O)C1 + hydrogen atom ([H]) | 105.7 |
| C-H | O=C1C[C](CO)CO1 + hydrogen atom ([H]) | 98.6 |
| C-H | O=C1CC(CO)[CH]O1 + hydrogen atom ([H]) | 97.2 |
| C-H | O=C1[CH]C(CO)CO1 + hydrogen atom ([H]) | 96.1 |
| C-O | [CH2]C1COC(=O)C1 + hydroxyl radical ([OH]) | 95.3 |
| C-H | O=C1CC([CH]O)CO1 + hydrogen atom ([H]) | 95.1 |
| C-C | O=C1C[CH]CO1 + [CH2]O | 85.8 |

O=C1CC(F)CO1:

| bond | radicals formed | bond dissociation enthalpy (kcal/mol) |
| --- | --- | --- |
| C-F | O=C1C[CH]CO1 + fluorine atom ([F]) | 112.1 |
| C-H | O=C1C[C](F)CO1 + hydrogen atom ([H]) | 101.2 |
| C-H | O=C1[CH]C(F)CO1 + hydrogen atom ([H]) | 98.3 |
| C-H | O=C1CC(F)[CH]O1 + hydrogen atom ([H]) | 96.9 |

O=C1CC(O)CO1:

| bond | radicals formed | bond dissociation enthalpy (kcal/mol) |
| --- | --- | --- |
| O-H | [O]C1COC(=O)C1 + hydrogen atom ([H]) | 106.7 |
| C-H | O=C1[CH]C(O)CO1 + hydrogen atom ([H]) | 97.4 |
| C-H | O=C1CC(O)[CH]O1 + hydrogen atom ([H]) | 97.0 |
| C-H | O=C1C[C](O)CO1 + hydrogen atom ([H]) | 95.8 |
| C-O | O=C1C[CH]CO1 + hydroxyl radical ([OH]) | 93.7 |

News Wednesday, DECEMBER 15th, 1999

Those were the headlines and now the news in more detail:

Czechs not happy with present government

Close to 40% of Czechs think the Social Democrat minority government should resign , according to the results of an opinion survey conducted by the Sofres Factum agency. This news comes in the wake of parliament's rejection of the minority government's state budget proposal for the year 2,000 and amidst continued political bickering over failed talks to try and form a more action capable majority government. The public's frustration with the present political deadlock is also clear from the fact that a third of all Czechs would now favour a caretaker government made up of experts.

Klaus asks Havel for help

Meanwhile, Civic Democratic Party leader Vaclav Klaus has asked President Havel to help him convince the Christian Democrats and Freedom Union To take part in a rainbow coalition made up of all parliamentary parties with the exception of the communists. President Havel responded by saying that he was not in the habit of "persuading politicians on anyone's behalf" and that he would do no more than state his own opinion on the matter.

Czech Republic and Angola to resume diplomatic ties

The Czech Republic and Angola are to resume diplomatic relations after a five year break. A Czech foreign ministry statement said the two sides have resolved not to burden their relations with past problems and are ready to put behind them an incident in which Angolan authorities appropriated the residence of the Czech embassy in Luanda at which the Czech foreign ministry recalled its embassy staff and in a tit for tat measure ordered the Angolan representation in Prague out of the country. The two country's foreign ministry officials are said to have sighed a reconciliatory agreement restoring normal ties.

Czech prime minister leads economic mission to Vietnam

A Czech economic mission headed by prime minister Milos Zeman is in Hanoi for talks aimed at boosting economic cooperation and helping to reduce the Czech Republic's huge trade deficit with Vietnam. The Czech delegation, which includes finance minister Pavel Mertlik and trade minister Miroslav Gregr on Tuesday met with the Vietnamese premier Phan Van Khai to debate the lifting of a visa requirement for travellers with diplomatic passports and means of curbing the steady trickle of Vietnamese citizens who manage to obtain residence papers in this country illegally and do business with smuggled goods at various outdoor markets. The Czech delegation has delivered a million crowns worth aid package to the Vietnamese authorities to help alleviate the devastating impact of this years floods .The Czech Republic and Vietnam renewed full diplomatic relations in 1997 after a 24 year break.

Czech EU accession effort to continue according to schedule

Despite the conclusions of the Helsinki summit which have been interpreted by many as a postponement of the date of accession for the first wave of Central and East European candidates, chief Czech envoy to Brusseld Pavel Telicka has said the Czech Republic's schedule remains unchanged. We will continue to meet the set requirements according to the schedule drawn up with outlooks for membership in the year 2003, Telicka told reporters. Following the resignation of former deputy premier Egon Lansky it is now the Czech premier himself who heads the government's EU integration committee.

What Czechs expect of EU membership

In a related development , in an opinion survey in which they were asked what they expected of EU membership the vast majority of Czechs said that, first and foremost, it would raise the Czech Republic's prestige and increase the number of foreign nationals in this country. 50% of respondents said they expected their living standard to drop as a result of the impact on our market and 37% of respondents spoke of higher unemployment. 45% of Czechs think that as an EU member their country will have greater influence on world affairs.

President to visit the Vatican and Rome

Czech President Vaclav Havel is expected to travel to the Vatican at the end of this week where he is to be received by Pope John Paul the Second and attend a symposium on the Czech reformer priest John Hus. There have been signals that the Catholic Church is now ready to review its hard line stand regarding Hus' legacy. The symposium will also be attended by Cardinal Miloslav Vlk. The Czech president is likewise expected in Rome where he will meet with his Italian counterpart, president Carlo Ciampi and prime minister Massimo D'Alema.

And finally a look at the weather:

Wednesday is expected to be another cold and overcast day with scattered sleet or snow showers across the country. Day temps minus one to plus three degs. Nighttime lows minus four to minus eight degs C.